Data.
=====
BaPdS2 polymorphs (calculated, ±3 kJ/mol)

A) P4mm, 94.9 Å³ per formula unit, energy above the lowest 64.1 kJ/mol
   Ba: 8 S at 3.17–3.20 Å
   Pd: 4 S at 2.39 Å
   S: 2 Pd at 2.39 Å, 4 Ba at 3.17–3.20 Å

B) Cmcm, 100.0 Å³ per formula unit, energy above the lowest 0.0 kJ/mol
   Ba: 8 S at 3.13–3.36 Å
   Pd: 4 S at 2.36 Å
   S: 2 Pd at 2.36 Å, 4 Ba at 3.13–3.36 Å

* * *

BaPrEuNbO6 polymorphs (±6 kJ/mol)

A) P4_2, 151.2 Å³ per formula unit, relative energy 0.0 kJ/mol
   Ba: 12 O at 2.64–3.63 Å
   Pr: 6 O at 2.28–2.41 Å
   Eu: 8 O at 2.48–3.11 Å
   Nb: 6 O at 1.96–2.05 Å
   O: 1 Nb at 1.96–2.05 Å, 1 Pr at 2.28–2.41 Å, 1 to 2 Eu at 2.48–3.11 Å, 2 Ba at 2.64–3.63 Å

B) F-43m, 155.1 Å³ per formula unit, relative energy 63.2 kJ/mol
   Ba: 12 O at 3.02 Å
   Pr: 6 O at 2.29 Å
   Eu: 12 O at 3.02 Å
   Nb: 6 O at 1.98 Å
   O: 1 Nb at 1.98 Å, 1 Pr at 2.29 Å, 2 Eu at 3.02 Å, 2 Ba at 3.02 Å

* * *

BaPrEuWO6 polymorphs (±1.5 kcal/mol)

a) P-1, 149.4 Å³ per formula unit, relative energy 0.0 kcal/mol
   Ba: 12 O at 2.68–3.61 Å
   Pr: 6 O at 2.28–2.38 Å
   Eu: 8 O at 2.52–2.99 Å
   W: 6 O at 1.93–2.01 Å
   O: 1 W at 1.93–2.01 Å, 1 Pr at 2.28–2.38 Å, 1 to 2 Eu at 2.52–2.99 Å, 2 Ba at 2.68–3.61 Å

b) F-43m, 152.3 Å³ per formula unit, relative energy 9.9 kcal/mol
   Ba: 12 O at 3.00 Å
   Pr: 6 O at 2.29 Å
   Eu: 12 O at 3.00 Å
   W: 6 O at 1.95 Å
   O: 1 W at 1.95 Å, 1 Pr at 2.29 Å, 2 Ba at 3.00 Å, 2 Eu at 3.00 Å

* * *

BaPrO3 polymorphs (±7 meV/atom)

a) Pnma, 82.9 Å³ per formula unit, energy above the lowest 0 meV/atom; a = 6.161 Å, b = 8.699 Å, c = 6.187 Å
   Ba (0.980, 0.750, 0.506): 12 O at 2.68–3.57 Å
   Pr (0.000, 0.500, 0.000): 6 O at 2.22 Å
   O (0.723, 0.960, 0.776): 2 Pr at 2.22 Å, 4 Ba at 2.72–3.57 Å
   O (0.514, 0.750, 0.426): 2 Pr at 2.22 Å, 4 Ba at 2.68–3.52 Å

b) Imma, 82.9 Å³ per formula unit, energy above the lowest 1 meV/atom; a = 6.148 Å, b = 8.673 Å, c = 6.219 Å
   Ba (0.500, 0.750, 0.992): 12 O at 2.67–3.55 Å
   Pr (0.000, 0.500, 0.000): 6 O at 2.22 Å
   O (0.750, 0.456, 0.250): 2 Pr at 2.22 Å, 4 Ba at 2.80–3.38 Å
   O (0.000, 0.750, 0.079): 2 Pr at 2.22 Å, 4 Ba at 2.67–3.55 Å

c) Pm-3m, 84.7 Å³ per formula unit, energy above the lowest 39 meV/atom; a = 4.391 Å
   Ba (0.500, 0.500, 0.500): 12 O at 3.11 Å
   Pr (0.000, 0.000, 0.000): 6 O at 2.20 Å
   O (0.000, 0.500, 0.000): 2 Pr at 2.20 Å, 4 Ba at 3.11 Å

d) R-3c, 83.0 Å³ per formula unit, energy above the lowest 2 meV/atom; a = 6.202 Å, c = 14.945 Å
   Ba (0.000, 0.000, 0.250): 12 O at 2.69–3.51 Å
   Pr (0.000, 0.000, 0.500): 6 O at 2.22 Å
   O (0.101, 0.767, 0.583): 2 Pr at 2.22 Å, 4 Ba at 2.69–3.51 Å

* * *

BaPt2S3 polymorphs (±4 kJ/mol)

1) P4_12_12, 139.9 Å³ per formula unit, energy above the lowest 5.1 kJ/mol; a = 6.737 Å, c = 12.325 Å
   Ba: 7 S at 3.16–4.12 Å
   Pt: 4 S at 2.28–2.34 Å
   S: 2 to 4 Pt at 2.28–2.34 Å, 1 to 3 Ba at 3.16–4.12 Å

2) P4_12_12, 132.3 Å³ per formula unit, energy above the lowest 0.0 kJ/mol; a = 11.011 Å, c = 13.092 Å
   Ba: 7 S at 3.05–3.45 Å
   Pt: 4 S at 2.31–2.37 Å
   S: 2 to 3 Pt at 2.31–2.37 Å, 2 to 3 Ba at 3.05–3.45 Å

* * *

BaPuO3 polymorphs (±3 kJ/mol)

a) Pnma, 82.8 Å³ per formula unit, relative energy 0.0 kJ/mol
   Ba: 12 O at 2.68–3.55 Å
   Pu: 6 O at 2.22 Å
   O: 2 Pu at 2.22 Å, 4 Ba at 2.68–3.52 Å
   O: 2 Pu at 2.22 Å, 4 Ba at 2.73–3.55 Å
b) Pm-3m, 84.3 Å³ per formula unit, relative energy 17.6 kJ/mol
   Ba: 12 O at 3.10 Å
   Pu: 6 O at 2.19 Å
   O: 2 Pu at 2.19 Å, 4 Ba at 3.10 Å
=====

Task.
How many lines above contain "above"?

Answer.
8